178 Neb. Admin. Code, ch. 10, § 011

Current through June 17, 2024
Section 178-10-011 - REINSTATEMENT

This section applies to individuals previously credentialed in Nebraska who seek the authority to return to practice in Nebraska with a valid Nebraska credential. To qualify for reinstatement, the applicant must first meet the requirements for renewal. Individuals may apply for reinstatement as follows:

1. An individual whose credential has expired, been placed on inactive status, voluntarily surrendered for an indefinite period of time, or suspended or limited for disciplinary reasons, may apply for reinstatement at any time.
2. An individual whose credential has been voluntarily surrendered for a definite period of time may apply for reinstatement after that period of time has elapsed.
3. An individual whose credential has been revoked may apply for reinstatement only after a period of two years has elapsed from the date of revocation.
4. An individual whose credential has been permanently voluntarily surrendered may not apply for reinstatement.

The voluntary surrender of a credential may be unrelated to disciplinary matters, or may be done to resolve a pending disciplinary matter, in lieu of disciplinary action, or in response to a notice of disciplinary action.

Unrelated to the text above, a table of results:
____________
Bonds broken and formed, computed (isolated molecules, 298.15 K, bond dissociation enthalpies in kJ/mol, ±2 kJ/mol)

C#Cc1cnc(C)nc1 + [H][H] -> C#Cc1cncnc1 + C
Broken: C-C in C#Cc1cnc(C)nc1 432.9, H-H in [H][H] 435.4
Formed: C-H in C#Cc1cncnc1 458.0, C-H in C 438.0
ΔH = 868.3 - 896.0 = -27.7 kJ/mol

-----

**Calculated geometry and vibrations (isolated molecules, Å, at the energy minimum)**

C#CC/C(O)=C/c1ccccc1, C11H10O:

22
C#CC/C(O)=C/c1ccccc1
C -3.7123 1.9293 1.3603
C -2.6915 2.2886 0.8316
C -1.4597 2.7302 0.1891
C -0.4726 1.6350 -0.0929
O 0.6249 2.1658 -0.7014
C -0.6297 0.3439 0.2241
C 0.3544 -0.7131 -0.0529
C 0.6289 -1.6799 0.9216
C 1.5596 -2.6832 0.6895
C 2.2381 -2.7447 -0.5246
C 1.9642 -1.8036 -1.5088
C 1.0260 -0.8018 -1.2783
H -4.6139 1.6150 1.8241
H -1.6954 3.2242 -0.7561
H -0.9664 3.4810 0.8100
H 1.2933 1.4772 -0.7867
H -1.5245 0.0784 0.7685
H 0.1078 -1.6340 1.8686
H 1.7580 -3.4182 1.4569
H 2.9636 -3.5251 -0.7040
H 2.4667 -1.8553 -2.4645
H 0.7805 -0.1098 -2.0741

Frequencies (harmonic, cm-1): 42, 70, 99, 105, 146, 265, 298, 323, 353, 410, 450, 488, 499, 526, 591, 628, 646, 659, 672, 716, 759, 808, 859, 870, 914, 941, 959, 992, 994, 1007, 1017, 1050, 1100, 1145, 1173, 1201, 1232, 1235, 1305, 1326, 1335, 1366, 1422, 1470, 1481, 1532, 1622, 1651, 1728, 2185, 3041, 3076, 3169, 3178, 3188, 3197, 3200, 3209, 3463, 3772
Zero-point energy: 110.3 kcal/mol
Entropy at 298.15 K (vibrations below 60 cm^-1 counted as 60): 433.7 J/(mol K)
Rotational constants (GHz): 2.184, 0.483, 0.416

C#CC/C=C(/O)CCN, C7H11NO:

20
C#CC/C=C(/O)CCN
C -1.3041 2.0834 -3.5271
C -1.3796 1.1774 -2.7355
C -1.4737 0.0908 -1.7544
C -1.3825 0.5891 -0.3404
C -0.3703 0.3887 0.5104
O -0.4355 0.9647 1.7451
C 0.8827 -0.3933 0.2354
C 1.2079 -1.4107 1.3272
N 1.5872 -0.7127 2.5643
H -1.2348 2.8841 -4.2199
H -0.6978 -0.6413 -1.9726
H -2.4273 -0.4201 -1.9039
H -2.1991 1.2068 0.0108
H 0.2544 0.5575 2.3012
H 0.8050 -0.9091 -0.7182
H 1.7230 0.3039 0.1509
H 0.3224 -2.0089 1.5419
H 1.9878 -2.0889 0.9716
H 1.6242 -1.3528 3.3452
H 2.5100 -0.3084 2.4681

Frequencies (harmonic, cm-1): 22, 54, 99, 177, 242, 265, 267, 303, 327, 404, 455, 478, 558, 624, 640, 645, 770, 780, 852, 870, 898, 943, 954, 978, 1025, 1089, 1106, 1154, 1207, 1269, 1303, 1313, 1328, 1339, 1388, 1420, 1471, 1482, 1493, 1520, 1656, 1758, 2172, 3018, 3021, 3041, 3090, 3094, 3126, 3177, 3466, 3502, 3514, 3594
Zero-point energy: 106.9 kcal/mol
Entropy at 298.15 K (vibrations below 60 cm^-1 counted as 60): 411.5 J/(mol K)
Rotational constants (GHz): 4.013, 0.697, 0.652

C#CC/C=C(\O)CCN, C7H11NO:

20
C#CC/C=C(\O)CCN
C 0.1579 3.9047 1.9631
C -0.0997 2.7292 2.0373
C -0.4298 1.3040 2.1038
C -0.8522 0.7579 0.7695
C -0.3454 -0.3606 0.2428
O 0.5885 -1.0873 0.9186
C -0.7694 -0.9078 -1.0892
C 0.4097 -1.1906 -2.0160
N 1.2055 -2.3033 -1.4737
H 0.3926 4.9374 1.9036
H -1.2255 1.1692 2.8407
H 0.4333 0.7454 2.4636
H -1.6052 1.2961 0.2123
H 1.0039 -1.6938 0.2762
H -1.3237 -1.8405 -0.9394
H -1.4475 -0.1990 -1.5618
H 0.0458 -1.3875 -3.0274
H 1.0529 -0.3120 -2.0602
H 0.7166 -3.1788 -1.6105
H 2.0917 -2.3826 -1.9532

Frequencies (harmonic, cm-1): 29, 69, 99, 177, 189, 278, 290, 304, 324, 362, 467, 503, 568, 633, 639, 664, 774, 799, 845, 876, 907, 946, 971, 979, 1027, 1071, 1108, 1155, 1194, 1252, 1272, 1316, 1326, 1383, 1400, 1420, 1462, 1476, 1479, 1520, 1656, 1764, 2172, 3013, 3023, 3033, 3091, 3101, 3107, 3199, 3468, 3491, 3508, 3593
Zero-point energy: 106.9 kcal/mol
____________

011.01 Reinstatement From Expired or Inactive Status or Following Voluntary Surrender Unrelated to a Disciplinary Matter

The applicant must submit to the Department a written application on a form provided by the Department or constructed by the applicant.

1.Application: The applicant must attest that all information in the application is truthful and complete, and the applicant, in his/her application:
a. Must provide the following information:
(1) The legal name of the applicant, maiden name (if applicable), and any other names by which the applicant is known;
(2) Mailing address (street, rural route, or post office address; and city, state, and zip code or country information);
(3) The applicant's:
(a) Social Security Number (SSN); or
(b) Alien Registration Number (A#); or
(c) Form I-94 (Arrival-Departure Record) number.

What follows is numbers from a calculation that someone left in the article.
'''
Isomers, computed (gas phase, 298.15 K)

C8H8N2 (±0.02 eV)

isomer	ΔH relative to the lowest isomer listed (eV)
C#Cc1cccc(NN)c1	2.377
CCc1ccc(C#N)cn1	0.000

C10H18N2O (±0.01 eV)

isomer	ΔH relative to the lowest isomer listed (eV)
O/N=C/[C@H]1CCC[C@@H]2CCN[C@@H]2C1	0.017
O/N=C/[C@H]1CCC[C@@H]2CCN[C@H]2C1	0.002
O/N=C/[C@H]1CCC[C@H]2CCN[C@H]2C1	0.000
O/N=C/[C@H]1CCC[C@H]2CCN[C@@H]2C1	0.016

C15H20O (±0.011 eV)

isomer	ΔH relative to the lowest isomer listed (eV)
CC(C)CC(=O)/C=C\CCc1ccccc1	0.044
CC(C)CC(=O)/C=C/CCc1ccccc1	0.000

C11H11NO5S (±0.012 eV)

isomer	ΔH relative to the lowest isomer listed (eV)
C[S@](=O)/C(O)=C\C(=O)Cc1ccc([N+](=O)[O-])cc1	0.011
C[S@](=O)/C(O)=C/C(=O)Cc1ccc([N+](=O)[O-])cc1	0.000

C12H21N5O2S (±0.013 eV)

isomer	ΔH relative to the lowest isomer listed (eV)
O=S(=O)(N[C@]12CCCCC[C@@H]1CCCC2)c1nn[nH]n1	0.020
O=S(=O)(N[C@]12CCCCC[C@H]1CCCC2)c1nn[nH]n1	0.000

C11H13NO4 (±0.03 eV)

isomer	ΔH relative to the lowest isomer listed (eV)
O=[N+]([O-])c1ccc(/C=C(\O)CCCO)cc1	3.680
CC(=O)OCNC(=O)c1cccc(CO)c1	0.000
NCCC(=O)OC(=O)COc1ccccc1	0.927
'''
(end of the data)

Certain applicants may have both a SSN and an A# or I-94 number, and if so, must report both.

(4) If the applicant holds a professional credential in another state, a list of the state(s) and type of credential; and
(5) Telephone number including area code;
b. Must state that s/he is one of the following:
(1) A citizen of the United States;
(2) An alien lawfully admitted into the United States for permanent residence under the Immigration and Nationality Act (INA) and who is eligible for a credential under the Uniform Credentialing Act; or
(3) A non-immigrant whose visa for entry, or application for visa for entry, is related to employment as a credential holder in the United States;
c. If the applicant is an alien or non-immigrant, s/he must submit evidence of lawful permanent residence, and/or immigration status may include a copy of:
(1) An Alien Registration Receipt Care (Form I-551, otherwise known as a "Green Card");
(2) An unexpired foreign passport with an unexpired Temporary I-551 stamp bearing the same name as the passport;
(3) A document showing an Alien Registration Number ("A#") with visa status; or
(4) A Form I-94 (Arrival-Departure Record) with visa status;
d. May provide the following information about him/herself:
(1) E-mail address;
(2) Fax number; and
e. Must indicate that s/he:
(1) Is of good character;
(2) Has met the continuing competency requirements specified in 178 NAC 10-006 within the 24 months immediately preceding submission of the application;
(3) Has not practiced in Nebraska since s/he last held an active credential, or if the applicant has practiced in Nebraska since s/he last held an active credential, the actual number of days practiced;
(4) Has not committed any act which would be grounds for action against a credential as specified in 178 NAC 10-009 since the last renewal or issuance of the credential (whichever is later), or if an act(s) was committed, provide an explanation of all such acts; and
(5) Is a citizen of the United States or a qualified alien under the federal Immigration and Nationality Act, for the purpose of complying with Neb. Rev. Stat. §§ 4-108 to 4-114. The applicant must provide his/her immigration status and alien number, and agree to provide a copy of his/her USCIS documentation upon request; and
2.Fee(s): The following fee(s):
a. If the credential is expired or inactive, the reinstatement and renewal fees; or
b. If the credential was voluntarily surrendered, the renewal fee.
10-011.01A If an applicant has practiced while his/her credential was expired, inactive, or voluntarily surrendered, the Department may, with the recommendation of the Board, take one or more of the following actions:
1. Deny the application to reinstate the credential;
2. Reinstate the credential to active status and impose limitation(s) or other disciplinary actions on the credential; and/or
3. Reinstate the credential.
10-011.01B If an applicant has committed any other violation of the statutes and regulations governing the credential, the Department may:
1. Deny the application for reinstatement of the credential;
2. Reinstate the credential to active status and impose limitation(s) or other disciplinary actions on the credential; and/or
3. Reinstate the credential.
10-011.01C The Department will act within 150 days on all completed applications.
10-011.01D The Department's decision may be appealed to the Director by any party to the decision. The appeal must be in accordance with the Administrative Procedure Act.
011.02 Reinstatement Following Suspension, Limitation, Revocation, or Voluntary Surrender to Resolve a Pending Disciplinary Matter, In Lieu of Discipline, or In Response to a Notice of Disciplinary Action

An individual whose credential was suspended or limited may apply for reinstatement at any time. An individual whose credential has been revoked may apply for reinstatement after a period of two years has elapsed from the date of revocation. An individual whose credential was voluntarily surrendered may apply for reinstatement according to the order entered by the Director.

The applicant must submit to the Board a written application on a form provided by the Department or constructed by the applicant.

What follows is simulation data that someone left in the article.
/*
# Bond lengths and angles (computed, isolated molecules, atoms numbered as in the SMILES, hydrogens last)

## O=CC(=O)C(=O)[SiH3]

{"bond": "O1=C2", "length_angstrom": 1.203}
{"bond": "C2-C3", "length_angstrom": 1.522}
{"bond": "C3=O4", "length_angstrom": 1.210}
{"bond": "C3-C5", "length_angstrom": 1.530}
{"bond": "C5=O6", "length_angstrom": 1.213}
{"bond": "C5-Si7", "length_angstrom": 1.926}

{"angle": "O1-C2-C3", "value_degrees": 121.4}
{"angle": "C2-C3-O4", "value_degrees": 120.1}
{"angle": "C2-C3-C5", "value_degrees": 120.3}
{"angle": "O4-C3-C5", "value_degrees": 119.6}
{"angle": "C3-C5-O6", "value_degrees": 118.6}
{"angle": "C3-C5-Si7", "value_degrees": 117.7}
{"angle": "O6-C5-Si7", "value_degrees": 123.4}

## N#C[C@H]1CC[C@]23CCSCS[C@H](NN)[C@@H]2CNCC[C@@H]3[C@@H]1C(N)=O

{"bond": "N1#C2", "length_angstrom": 1.157}
{"bond": "C2-C3", "length_angstrom": 1.466}
{"bond": "C3-C4", "length_angstrom": 1.534}
{"bond": "C4-C5", "length_angstrom": 1.523}
{"bond": "C5-C6", "length_angstrom": 1.535}
{"bond": "C6-C7", "length_angstrom": 1.559}
{"bond": "C7-C8", "length_angstrom": 1.546}
{"bond": "C8-S9", "length_angstrom": 1.812}
{"bond": "S9-C10", "length_angstrom": 1.811}
{"bond": "C10-S11", "length_angstrom": 1.809}
{"bond": "S11-C12", "length_angstrom": 1.841}
{"bond": "C12-N13", "length_angstrom": 1.449}
{"bond": "N13-N14", "length_angstrom": 1.430}
{"bond": "C12-C15", "length_angstrom": 1.537}
{"bond": "C15-C16", "length_angstrom": 1.532}
{"bond": "C16-N17", "length_angstrom": 1.456}
{"bond": "N17-C18", "length_angstrom": 1.455}
{"bond": "C18-C19", "length_angstrom": 1.519}
{"bond": "C19-C20", "length_angstrom": 1.544}
{"bond": "C20-C21", "length_angstrom": 1.559}
{"bond": "C21-C22", "length_angstrom": 1.525}
{"bond": "C22-N23", "length_angstrom": 1.363}
{"bond": "C22=O24", "length_angstrom": 1.214}
{"bond": "C21-C3", "length_angstrom": 1.536}
{"bond": "C15-C6", "length_angstrom": 1.569}
{"bond": "C20-C6", "length_angstrom": 1.571}

{"angle": "N1-C2-C3", "value_degrees": 176.3}
{"angle": "C2-C3-C4", "value_degrees": 109.5}
{"angle": "C2-C3-C21", "value_degrees": 109.6}
{"angle": "C4-C3-C21", "value_degrees": 112.0}
{"angle": "C3-C4-C5", "value_degrees": 111.4}
{"angle": "C4-C5-C6", "value_degrees": 112.0}
{"angle": "C5-C6-C7", "value_degrees": 111.4}
{"angle": "C5-C6-C15", "value_degrees": 113.3}
{"angle": "C5-C6-C20", "value_degrees": 108.3}
{"angle": "C7-C6-C15", "value_degrees": 110.2}
{"angle": "C7-C6-C20", "value_degrees": 105.7}
{"angle": "C15-C6-C20", "value_degrees": 107.6}
{"angle": "C6-C7-C8", "value_degrees": 119.8}
{"angle": "C7-C8-S9", "value_degrees": 116.2}

## N#C[C@H]1CC[C@]23CCSCS[C@@H](NN)[C@H]2CNCC[C@H]3[C@H]1C(N)=O

{"bond": "N1#C2", "length_angstrom": 1.157}
{"bond": "C2-C3", "length_angstrom": 1.466}
{"bond": "C3-C4", "length_angstrom": 1.527}
{"bond": "C4-C5", "length_angstrom": 1.520}
{"bond": "C5-C6", "length_angstrom": 1.541}
{"bond": "C6-C7", "length_angstrom": 1.554}
{"bond": "C7-C8", "length_angstrom": 1.542}
{"bond": "C8-S9", "length_angstrom": 1.809}
{"bond": "S9-C10", "length_angstrom": 1.802}
{"bond": "C10-S11", "length_angstrom": 1.812}
{"bond": "S11-C12", "length_angstrom": 1.858}
{"bond": "C12-N13", "length_angstrom": 1.446}
{"bond": "N13-N14", "length_angstrom": 1.426}
{"bond": "C12-C15", "length_angstrom": 1.542}
{"bond": "C15-C16", "length_angstrom": 1.536}
{"bond": "C16-N17", "length_angstrom": 1.460}
{"bond": "N17-C18", "length_angstrom": 1.457}
{"bond": "C18-C19", "length_angstrom": 1.526}
*/

1.Application: The applicant must attest that all information in the application is truthful and complete, and the applicant, in his/her application:
a. Must provide the following information:
(1) The legal name of the applicant, maiden name (if applicable), and any other names by which the applicant is known;
(2) Mailing address (street, rural route, or post office address; and city, state, and zip code or country information);
(3) The applicant's:
(a) Social Security Number (SSN) or
(b) Alien Registration Number (A#); or
(c) Form I-94 (Arrival-Departure Record) number.

Certain applicants may have both a SSN and an A# or I-94 number, and if so, must report both.

(4) If the applicant holds a professional credential in another state, a list of the state(s) and type of credential;
(5) A statement of the reason the applicant believes his/her credential should be reinstated;
(6) Proof of restitution to all persons suffering damage or injury as a result of the actions for which the disciplinary measure was imposed; and
(7) Telephone number including area code;.
b. Must state that s/he is one of the following:
(1) A citizen of the United States;
(2) An alien lawfully admitted into the United States for permanent residence under the Immigration and Nationality Act (INA) and who is eligible for a credential under the Uniform Credentialing Act; or
(3) A non-immigrant whose visa for entry, or application for visa for entry, is related to employment as a credential holder in the United States;
c. If the applicant is an alien or non-immigrant, s/he must submit evidence of lawful permanent residence, and/or immigration status may include a copy of:
(1) An Alien Registration Receipt Care (Form I-551, otherwise known as a "Green Card");
(2) An unexpired foreign passport with an unexpired Temporary I-551 stamp bearing the same name as the passport;
(3) A document showing an Alien Registration Number ("A#") with visa status; or
(4) A Form I-94 (Arrival-Departure Record) with visa status;
d. May provide the following information about him/herself:
(1) E-mail address;
(2) Fax number; and
e. Must indicate that s/he:
(1) Is of good character;
(2) Has met the continuing competency requirements specified in 178 NAC 10-006 within the 24 months immediately preceding submission of the application (or other requirements as specified by the practice act);
(3) Has not practiced in Nebraska since s/he last held an active credential, or if the applicant has practiced in Nebraska since s/he last held an active credential, the actual number of days practiced;
(4) Has not committed any act which would be grounds for action against a credential as specified in 178 NAC 10-009 since the last renewal or issuance of the credential (whichever is later), or if an act(s) was committed, provide an explanation of all such acts; and
(5) Is a citizen of the United States or a qualified alien under the federal Immigration and Nationality Act, for the purpose of complying with Neb. Rev. Stat. §§ 4-108 to 4-114. The applicant must provide his/her immigration status and alien number, and agree to provide a copy of his/her USCIS documentation upon request; and
2.Fee: The renewal fee found in 178 NAC 11.
10-011.02A The Board will make a recommendation regarding reinstatement following suspension, limitation, revocation, or voluntary surrender within 180 days of receipt of the application.
10-011.02B The Department, with the recommendation of the Board, may:
1. Conduct an investigation to determine if the applicant has committed acts or offenses prohibited by Neb. Rev. Stat. § 38-178;
2. Require the applicant to submit to a complete diagnostic examination, at the expense of the applicant, by one or more physician(s) or other professionals appointed by the Board. The applicant may also consult a physician(s) or other professionals of his/her own choice for a complete diagnostic examination and make available a report(s) of the examination(s) to the Department and to the Board;
3. Require the applicant to pass a written, oral, or practical examination or any combination of examinations at the expense of the applicant;
4. Require the applicant to successfully complete additional education at the expense of the applicant; or
5. Take any combination of these actions.
10-011.02C On the basis of the written application, materials submitted by the applicant and the information obtained under 178 NAC 10-011.02B, the Board may:
1. Deny the application for reinstatement; or
2. Recommend to the Department:
a. Full reinstatement of the credential;
b. Modification of the suspension or limitation; or
c. Reinstatement subject to limitations or subject to probation with terms and conditions.

If the applicant has practiced while his/her credential was suspended, limited, revoked, or voluntarily surrendered, the Department may assess an administrative penalty pursuant to 178 NAC 10-012, in which case a separate notice of opportunity for hearing will be sent to the applicant.

10-011.02D An affirmative vote of a majority of the full membership of the Board as authorized by statute is required to recommend reinstatement of a credential with or without terms, conditions, or restrictions.
10-011.02EFull Reinstatement: If the Board recommends full reinstatement of the credential, modification of the suspension or limitation, or reinstatement of the credential subject to limitations or subject to probation with terms and conditions, the Board's recommendation will be sent to the applicant by certified mail. The following information will be forwarded to the Director for a decision:
1. The written recommendation of the Board, including any finding of fact or order of the Board;
2. The application for reinstatement;
3. The record of hearing, if any; and
4. Any pleadings, motions, requests, preliminary or intermediate rulings and orders, and similar correspondence to or from the Board and the applicant.
10-011.02FDenial, Modification, Limitation, or Probation: If the Board's initial decision is to deny the application for reinstatement, recommend modification of the suspension or limitation, or reinstate the credential subject to limitation or probation with terms and conditions, notification of the Board's decision will be mailed to the applicant by certified mail.
1. The initial decision or recommendation of the Board will become final 30 days after the decision or recommendation is mailed to the applicant unless the applicant requests a hearing within that 30-day period.
a. If the applicant requests a hearing before the Board, the Department will mail a notice of the date, time, and location of the hearing. The notice will be sent by certified mail at least 30 days before the hearing.
b. Following the hearing, the Board may deny the reinstatement or recommend full reinstatement of the credential, or recommend modification of the suspension or limitation, or recommend reinstatement of the credential subject to limitations or probation with terms and conditions.
2. If the applicant has been afforded a hearing or an opportunity for a hearing on an application for reinstatement within two years before filing the current application, the Department may grant or deny the application without another hearing before the Board.
10-011.02GDecision Denial: If the Board's final decision is denial of the application for reinstatement, the applicant will be notified by certified mail. The applicant may appeal the Board's denial to District Court in accordance with the Administrative Procedure Act.
10-011.02HBoard Recommendation: If the Board's final recommendation is full reinstatement of the credential, modification of the suspension or limitation, or reinstatement of the credential subject to limitations or probation with terms and conditions, the Board's recommendation will be sent to the applicant by certified mail. The following information will be forwarded to the Director for a decision:
1. The written recommendation of the Board, including any finding of fact or order of the Board;
2. The application for reinstatement;
3. The record of hearing, if any; and
4. Any pleadings, motions, requests, preliminary or intermediate rulings and orders, and similar correspondence to or from the Board and the applicant.
10-011.02IDirector's Review: The Director, upon receipt of the Board's recommendation for full reinstatement, modification, or probation, will review the application and other documents and make a decision within 150 days of receipt of the Board's recommendation and accompanying documents. The Director will enter an order setting forth the decision. The Director may:
1. Affirm the recommendation of the Board and grant reinstatement; or
2. Reverse or modify the recommendation if the Board's recommendation is:
a. In excess of statutory authority;
b. Made upon unlawful procedure;
c. Unsupported by competent, material, and substantial evidence in view of the entire record; or
d. Arbitrary and capricious.

The order regarding reinstatement of the applicant's credential will be sent to the applicant by certified mail. The Director's decision may be appealed to District Court by any party to the decision. The appeal must be in accordance with the Administrative Procedure Act.

178 Neb. Admin. Code, ch. 10, § 011